[Task]
Write out the line below that has "±1.3 kJ/mol)".

[Data]
____________
Polymorphs of HgTe (calculated, ±1.3 kJ/mol)

a) Fm-3m, 54.0 Å³ per formula unit, relative energy 20.7 kJ/mol
   Hg: 6 Te at 3.00 Å
   Te: 6 Hg at 3.00 Å
b) F-43m, 67.4 Å³ per formula unit, relative energy 0.0 kJ/mol
   Hg: 4 Te at 2.80 Å
   Te: 4 Hg at 2.80 Å
c) P3_221, 59.5 Å³ per formula unit, relative energy 5.8 kJ/mol
   Hg: 4 Te at 2.71–3.11 Å
   Te: 4 Hg at 2.71–3.11 Å
d) Cmcm, 54.4 Å³ per formula unit, relative energy 24.5 kJ/mol
   Hg: 5 Te at 2.95–2.97 Å
   Te: 5 Hg at 2.95–2.97 Å
e) I-4m2, 53.1 Å³ per formula unit, relative energy 34.6 kJ/mol
   Hg: 4 Te at 3.00 Å, 2 Hg at 3.18 Å
   Te: 4 Hg at 3.00 Å, 2 Te at 3.18 Å
f) Pm-3m, 51.2 Å³ per formula unit, relative energy 79.6 kJ/mol
   Hg: 8 Te at 3.22 Å
   Te: 8 Hg at 3.22 Å

* * *

Polymorphs of HgWO4 (±7 meV/atom)

a) Cmce, 69.9 Å³ per formula unit, relative energy 252 meV/atom
   Hg: 7 O at 2.15–2.65 Å
   W: 6 O at 1.74–2.05 Å
   O: 1 to 2 W at 1.74–2.05 Å, 0 to 3 Hg at 2.15–2.65 Å

b) C2/c, 80.3 Å³ per formula unit, relative energy 0 meV/atom
   Hg: 6 O at 2.04–2.72 Å
   W: 6 O at 1.74–2.20 Å
   O: 1 to 2 W at 1.74–2.20 Å, 1 to 2 Hg at 2.04–2.72 Å

c) P2_1/c, 75.3 Å³ per formula unit, relative energy 86 meV/atom
   Hg: 5 to 8 O at 2.09–2.78 Å
   W: 6 O at 1.73–2.28 Å
   O: 1 to 2 W at 1.73–2.28 Å, 1 to 2 Hg at 2.09–2.78 Å

* * *

Polymorphs of Ho10Ti6O27 (±30 kJ/mol)

1) P1, 528.8 Å³ per formula unit, energy above the lowest 0.0 kJ/mol
   Ho: 6 to 8 O at 2.08–3.20 Å
   Ti: 6 O at 1.82–2.50 Å
   O: 0 to 3 Ti at 1.82–2.50 Å, 1 to 4 Ho at 2.08–3.20 Å

2) P1, 541.1 Å³ per formula unit, energy above the lowest 37.5 kJ/mol
   Ho: 5 to 8 O at 2.08–3.17 Å
   Ti: 5 to 7 O at 1.76–2.72 Å
   O: 0 to 3 Ti at 1.76–2.72 Å, 1 to 4 Ho at 2.08–3.17 Å

3) Cm, 528.7 Å³ per formula unit, energy above the lowest 36.1 kJ/mol
   Ho: 7 to 8 O at 2.11–3.18 Å
   Ti: 6 O at 1.83–2.24 Å
   O: 0 to 2 Ti at 1.83–2.24 Å, 1 to 4 Ho at 2.11–3.18 Å

* * *

Polymorphs of Ho2B4O9 (±7 meV/atom)

A) P-1, 135.8 Å³ per formula unit, relative energy 0 meV/atom; a = 6.109 Å, b = 6.373 Å, c = 7.445 Å, α = 102.6 °, β = 97.2 °, γ = 102.5 °
   Ho: 9 to 10 O at 2.24–2.61 Å
   B: 3 to 4 O at 1.36–1.54 Å
   O: 1 to 2 B at 1.36–1.54 Å, 1 to 3 Ho at 2.24–2.61 Å
B) C2/c, 132.6 Å³ per formula unit, relative energy 7 meV/atom; a = 24.992 Å, b = 4.371 Å, c = 24.653 Å, β = 100.0 °
   Ho: 9 to 11 O at 2.20–3.22 Å
   B: 4 O at 1.38–1.57 Å
   O: 1 to 2 B at 1.38–1.57 Å, 1 to 3 Ho at 2.20–3.22 Å


# Relaxed crystal structures (calculated, ±0.05 eV per atom)

### LuTc2
Space group P6_3/mmc (No. 194), 12 atoms in the conventional cell
Cell: a = 5.294 Å, c = 8.726 Å
Lu ×4 at 0.3333 0.6667 0.4377
Tc ×2 at 0.0000 0.0000 0.5000
Tc ×6 at 0.8284 0.1716 0.2500
Volume 52.9 Å³ per formula unit, formation energy -0.79 eV per formula unit

---

### MgNi3
Space group Pm-3m (No. 221), 4 atoms in the conventional cell
Cell: a = 3.627 Å
Mg ×1 at 0.5000 0.5000 0.5000
Ni ×3 at 0.0000 0.0000 0.5000
Volume 47.7 Å³ per formula unit, formation energy -0.20 eV per formula unit

---

### ErCu2Si2
Space group I4/mmm (No. 139), 10 atoms in the conventional cell
Cell: a = 3.924 Å, c = 9.935 Å
Er ×2 at 0.0000 0.0000 0.0000
Cu ×4 at 0.5000 0.0000 0.7500
Si ×4 at 0.0000 0.0000 0.6166
Volume 76.5 Å³ per formula unit, formation energy -2.99 eV per formula unit

---

### CuB5
Space group Pbca (No. 61), 96 atoms in the conventional cell
Cell: a = 5.608 Å, b = 13.309 Å, c = 11.942 Å
Cu ×8 at 0.3118 0.2620 0.7705
Cu ×8 at 0.3145 0.5814 0.8184
____________

[Answer]
Polymorphs of HgTe (calculated, ±1.3 kJ/mol)